# Data
+++
Conformers (computed, isolated molecules, atoms numbered as in the SMILES, hydrogens last, ±0.004 eV)

COC(=O)c1cccc(C(=O)OC[N+](=O)[O-])c1:

conformer: shape | relative energy (eV)
1: C1-O2-C3-O4 0°; O2-C3-C5-C6 -179°; C8-C9-C10-O11 0°; C9-C10-O12-C13 176°; C10-O12-C13-N14 -79° | 0.000
2: C1-O2-C3-O4 0°; O2-C3-C5-C6 -178°; C8-C9-C10-O11 4°; C9-C10-O12-C13 -177°; C10-O12-C13-N14 81° | 0.000
3: C1-O2-C3-O4 0°; O2-C3-C5-C6 1°; C8-C9-C10-O11 1°; C9-C10-O12-C13 177°; C10-O12-C13-N14 -79° | 0.003
4: C1-O2-C3-O4 0°; O2-C3-C5-C6 -178°; C8-C9-C10-O11 179°; C9-C10-O12-C13 176°; C10-O12-C13-N14 -80° | 0.005
5: C1-O2-C3-O4 0°; O2-C3-C5-C6 -2°; C8-C9-C10-O11 174°; C9-C10-O12-C13 177°; C10-O12-C13-N14 -81° | 0.023

O=S(=O)(N[C@H](O)Cc1nn[nH]c1CO)c1ccccc1:

1: O1-S2-N4-C5 165°; S2-N4-C5-O6 -83°; N4-C5-O6-H23 66°; N4-C5-C7-C8 -67°; C5-C7-C8-N9 -77°; hydrogen bond O6-H···O3 2.26 Å | 0.000
2: O1-S2-N4-C5 -55°; S2-N4-C5-O6 -163°; N4-C5-O6-H23 -83°; N4-C5-C7-C8 55°; C5-C7-C8-N9 59°; hydrogen bond O6-H···N9 1.99 Å | 0.022
3: O1-S2-N4-C5 -177°; S2-N4-C5-O6 -136°; N4-C5-O6-H23 48°; N4-C5-C7-C8 55°; C5-C7-C8-N9 -86° | 0.045
4: O1-S2-N4-C5 -178°; S2-N4-C5-O6 -137°; N4-C5-O6-H23 49°; N4-C5-C7-C8 55°; C5-C7-C8-N9 -86° | 0.046
5: O1-S2-N4-C5 -177°; S2-N4-C5-O6 -135°; N4-C5-O6-H23 50°; N4-C5-C7-C8 55°; C5-C7-C8-N9 -89° | 0.054

* * *

Tautomeric equilibria, calculated (isolated molecules, 298.15 K, ±0.018 eV)

tautomer A: tautomer B | ΔH (A to B) (eV) | ΔG (A to B) (eV) | B at equilibrium (%)
CSC(=N)C(O)NCCl: CSC(N)C(=O)NCCl | -0.821 | -0.826 | >99
CSC(N)C(O)=NCCl: CSC(N)C(=O)NCCl | -0.642 | -0.648 | >99
CSC(N)=C(O)NCCl: CSC(N)C(=O)NCCl | -0.694 | -0.691 | >99
CSC(=N)C(O)NCN: CSC(N)C(=O)NCN | -0.763 | -0.796 | >99
CSC(N)C(O)=NCN: CSC(N)C(=O)NCN | -0.615 | -0.621 | >99
CSC(N)=C(O)NCN: CSC(N)C(=O)NCN | -0.839 | -0.825 | >99
CSC(N)=C(O)NCN(C)C: CSC(N)C(=O)NCN(C)C | -0.746 | -0.764 | >99
CSC(N)C(O)=NCN(C)C: CSC(N)C(=O)NCN(C)C | -0.427 | -0.444 | >99
CSC(=N)C(O)NCN(C)C: CSC(N)C(=O)NCN(C)C | -0.683 | -0.714 | >99
CSC(N)C(O)=NCS: CSC(N)C(=O)NCS | -0.672 | -0.662 | >99
CSC(=N)C(O)NCS: CSC(N)C(=O)NCS | -0.848 | -0.845 | >99
CSC(N)=C(O)NCS: CSC(N)C(=O)NCS | -0.770 | -0.765 | >99
+++

# Task
Give each line before this that contains "atoms".

# Answer
Conformers (computed, isolated molecules, atoms numbered as in the SMILES, hydrogens last, ±0.004 eV)

Speed-my thots exactly. Still it is a longitudinal crack and it is way too narrow for an insertion plus it was buried. Moles most likely pushed up dirt into the box - they do everywhere else. Might it have been a weak spot? It held for 31 years. Could changing the meter just be a coincidence? Neat mystery.
This morning there was a vibration in the 1st circuit. Not severe but it did get my attention at 4:25am. By now I'm so goosy a loud exhaust or even a train rumbling past about 3/4 mile away gets to me. Kitchen refer too.
The new PRV weeps! Both sides. That tics me off. It's a Watt. New improved. Instead of the flat washers it has "O" rings. The nuts are bottomed out tight. I will undo and redo it today see if I can stop that weep. I did not grease the "O" rings and should have; tired probably. I won't say what country it was made in but if you dig a hole straight down thru the earth you'd get there.
Otherwise it's coming out and straight PVC will go in. I'll have to dig back and get clever cause there are 2 - 45º bends to get perfectly lined up with the meter. Easy for a pro I spose but I ain't that.
DungBuster: Nice Handle -
I used to haul bagged fertilizer otherwise known as steer manure. Had plenty of elbow room sitting at cafe counters.
Here is the schematic you asked for. Hope you can see it OK. I had to take a photo of the Paint screen to get it down to size.
If you read post # 26 you will see this proved the problem originated between the house and street. I have racked my feeble excuse for a brain as to how air could get in and/or cause the problem.
As for a schematic of the entire house/sprinkler system might as well throw some spaghetti on a plate.

This morning there was a vibration in the 1st circuit. Not severe but it did get my attention at 4:25am. By now I'm so goosy a loud exhaust or even a train rumbling past about 3/4 mile away gets to me. Kitchen refer too.
The new PRV weeps! Both sides. That tics me off. It's a Watt. New improved. Instead of the flat washers it has "O" rings. The nuts are bottomed out tight. I will undo and redo it today see if I can stop that weep. I did not grease the "O" rings and should have; tired probably. I won't say what country it was made in but if you dig a hole straight down thru the earth you'd get there.
Otherwise it's coming out and straight PVC will go in. I'll have to dig back and get clever cause there are 2 - 45º bends to get perfectly lined up with the meter. Easy for a pro I spose but I ain't that.
DungBuster: Nice Handle -
Here is the schematic you asked for. Hope you can see it OK. I had to take a photo of the Paint screen to get it down to size.
If you read post # 26 you will see this proved the problem originated between the house and street. I have racked my feeble excuse for a brain as to how air could get in and/or cause the problem.
As for a schematic of the entire house/sprinkler system might as well throw some spaghetti on a plate.